== Input ==
Crystal structure (calculated, ±1.2 kcal/mol per atom)

CrFe2Al
Space group Fm-3m (No. 225), 16 atoms in the conventional cell
Cell: a = 5.689 Å
Al ×4; neighbours 8 Fe at 2.46 Å, 6 Cr at 2.84 Å
Cr ×4; neighbours 8 Fe at 2.46 Å, 6 Al at 2.84 Å
Fe ×8; neighbours 4 Cr at 2.46 Å, 4 Al at 2.46 Å, 6 Fe at 2.84 Å
Volume 46.0 Å³ per formula unit, formation energy -8 kcal/mol

* * *

# Relaxed crystal structure (computed, ±3 kJ/mol per atom)

Na5LiMn2C2P2O14
Space group P-1 (No. 2), 52 atoms in the conventional cell
Cell: a = 6.669 Å, b = 8.827 Å, c = 10.197 Å, α = 89.73 °, β = 89.88 °, γ = 87.80 °
Na ×2 at 0.2294 0.0809 0.3756; neighbours 6 O at 2.31–2.77 Å
Na ×2 at 0.2459 0.0855 0.8722; neighbours 6 O at 2.27–2.60 Å
Na ×2 at 0.5094 0.2533 0.6259; neighbours 7 O at 2.34–2.80 Å
Na ×2 at 0.0057 0.2568 0.1288; neighbours 7 O at 2.29–3.01 Å
Na ×2 at 0.5028 0.2558 0.1265; neighbours 7 O at 2.26–2.80 Å
Li ×2 at 0.0479 0.2896 0.6493; neighbours 4 O at 1.99–2.15 Å
Mn ×2 at 0.7506 0.3531 0.3668; neighbours 6 O at 2.12–2.33 Å
Mn ×2 at 0.7602 0.3617 0.8564; neighbours 6 O at 2.10–2.30 Å
P ×2 at 0.2406 0.4136 0.4045; neighbours 4 O at 1.53 Å
P ×2 at 0.2567 0.4155 0.8952; neighbours 4 O at 1.53–1.55 Å
C ×2 at 0.7583 0.0479 0.3761; neighbours 3 O at 1.28 Å
C ×2 at 0.7561 0.0616 0.8812; neighbours 3 O at 1.28 Å
O ×2 at 0.2339 0.0977 0.6177; neighbours 1 C at 1.29 Å, 1 Li at 2.09 Å, 3 Na at 2.34–2.60 Å
O ×2 at 0.2651 0.0814 0.1053; neighbours 1 C at 1.28 Å, 4 Na at 2.26–2.77 Å
O ×2 at 0.7633 0.1168 0.2646; neighbours 1 C at 1.29 Å, 3 Na at 2.27–2.52 Å, 1 Mn at 2.33 Å
O ×2 at 0.7605 0.1226 0.7668; neighbours 1 C at 1.28 Å, 1 Mn at 2.30 Å, 2 Na at 2.31–2.46 Å
O ×2 at 0.7456 0.1281 0.4808; neighbours 1 C at 1.28 Å, 1 Mn at 2.30 Å, 2 Na at 2.35–2.40 Å
O ×2 at 0.7737 0.1464 0.9829; neighbours 1 C at 1.29 Å, 1 Mn at 2.29 Å, 3 Na at 2.39–2.53 Å
O ×2 at 0.0667 0.3196 0.3564; neighbours 1 P at 1.53 Å, 1 Mn at 2.12 Å, 2 Na at 2.34–2.43 Å
O ×2 at 0.4345 0.3272 0.3632; neighbours 1 P at 1.53 Å, 1 Mn at 2.13 Å, 3 Na at 2.53–2.80 Å
O ×2 at 0.0791 0.3258 0.8439; neighbours 1 P at 1.54 Å, 1 Li at 2.02 Å, 1 Mn at 2.14 Å, 2 Na at 2.37–3.01 Å
O ×2 at 0.4470 0.3207 0.8598; neighbours 1 P at 1.54 Å, 1 Mn at 2.13 Å, 3 Na at 2.49–2.80 Å
O ×2 at 0.2347 0.4247 0.5560; neighbours 1 P at 1.55 Å, 1 Li at 1.99 Å, 1 Mn at 2.12 Å, 1 Na at 2.44 Å
O ×2 at 0.7723 0.4234 0.6507; neighbours 1 P at 1.54 Å, 1 Li at 2.15 Å, 1 Mn at 2.17 Å, 1 Na at 2.37 Å
O ×2 at 0.2411 0.4293 0.0459; neighbours 1 P at 1.55 Å, 1 Mn at 2.10 Å, 2 Na at 2.38–2.42 Å
O ×2 at 0.7430 0.4257 0.1648; neighbours 1 P at 1.53 Å, 1 Mn at 2.15 Å, 2 Na at 2.27–2.29 Å
Volume 299.9 Å³ per formula unit, formation energy -5759 kJ/mol

* * *

Crystal structures (computed, ±5 kJ/mol per atom)

### Ca2CuAlAs3O19
Space group P1 (No. 1), 52 atoms in the conventional cell
Cell: a = 5.743 Å, b = 9.998 Å, c = 12.991 Å, α = 96.69 °, β = 100.30 °, γ = 100.83 °
Ca ×1 at 0.7942 0.9203 0.8078; neighbours 8 O at 2.33–2.93 Å
Ca ×1 at 0.2055 0.0796 0.1921; neighbours 8 O at 2.33–2.93 Å
Ca ×1 at 0.5396 0.5196 0.8189; neighbours 7 O at 2.31–2.76 Å
Ca ×1 at 0.4603 0.4802 0.1808; neighbours 7 O at 2.31–2.76 Å
Al ×1 at 0.5000 1.0000 1.0000; neighbours 6 O at 1.84–2.01 Å
Al ×1 at 0.9999 0.5000 0.9999; neighbours 6 O at 1.84–2.04 Å
Cu ×1 at 0.6886 0.2245 0.8711; neighbours 4 O at 1.81–1.84 Å
Cu ×1 at 0.3112 0.7754 0.1287; neighbours 4 O at 1.81–1.84 Å
As ×1 at 0.2271 0.2371 0.9424; neighbours 4 O at 1.67–1.69 Å

== To do ==
Repeat everything before this word for word.

== Result ==
Crystal structure (calculated, ±1.2 kcal/mol per atom)

CrFe2Al
Space group Fm-3m (No. 225), 16 atoms in the conventional cell
Cell: a = 5.689 Å
Al ×4; neighbours 8 Fe at 2.46 Å, 6 Cr at 2.84 Å
Cr ×4; neighbours 8 Fe at 2.46 Å, 6 Al at 2.84 Å
Fe ×8; neighbours 4 Cr at 2.46 Å, 4 Al at 2.46 Å, 6 Fe at 2.84 Å
Volume 46.0 Å³ per formula unit, formation energy -8 kcal/mol

* * *

# Relaxed crystal structure (computed, ±3 kJ/mol per atom)

Na5LiMn2C2P2O14
Space group P-1 (No. 2), 52 atoms in the conventional cell
Cell: a = 6.669 Å, b = 8.827 Å, c = 10.197 Å, α = 89.73 °, β = 89.88 °, γ = 87.80 °
Na ×2 at 0.2294 0.0809 0.3756; neighbours 6 O at 2.31–2.77 Å
Na ×2 at 0.2459 0.0855 0.8722; neighbours 6 O at 2.27–2.60 Å
Na ×2 at 0.5094 0.2533 0.6259; neighbours 7 O at 2.34–2.80 Å
Na ×2 at 0.0057 0.2568 0.1288; neighbours 7 O at 2.29–3.01 Å
Na ×2 at 0.5028 0.2558 0.1265; neighbours 7 O at 2.26–2.80 Å
Li ×2 at 0.0479 0.2896 0.6493; neighbours 4 O at 1.99–2.15 Å
Mn ×2 at 0.7506 0.3531 0.3668; neighbours 6 O at 2.12–2.33 Å
Mn ×2 at 0.7602 0.3617 0.8564; neighbours 6 O at 2.10–2.30 Å
P ×2 at 0.2406 0.4136 0.4045; neighbours 4 O at 1.53 Å
P ×2 at 0.2567 0.4155 0.8952; neighbours 4 O at 1.53–1.55 Å
C ×2 at 0.7583 0.0479 0.3761; neighbours 3 O at 1.28 Å
C ×2 at 0.7561 0.0616 0.8812; neighbours 3 O at 1.28 Å
O ×2 at 0.2339 0.0977 0.6177; neighbours 1 C at 1.29 Å, 1 Li at 2.09 Å, 3 Na at 2.34–2.60 Å
O ×2 at 0.2651 0.0814 0.1053; neighbours 1 C at 1.28 Å, 4 Na at 2.26–2.77 Å
O ×2 at 0.7633 0.1168 0.2646; neighbours 1 C at 1.29 Å, 3 Na at 2.27–2.52 Å, 1 Mn at 2.33 Å
O ×2 at 0.7605 0.1226 0.7668; neighbours 1 C at 1.28 Å, 1 Mn at 2.30 Å, 2 Na at 2.31–2.46 Å
O ×2 at 0.7456 0.1281 0.4808; neighbours 1 C at 1.28 Å, 1 Mn at 2.30 Å, 2 Na at 2.35–2.40 Å
O ×2 at 0.7737 0.1464 0.9829; neighbours 1 C at 1.29 Å, 1 Mn at 2.29 Å, 3 Na at 2.39–2.53 Å
O ×2 at 0.0667 0.3196 0.3564; neighbours 1 P at 1.53 Å, 1 Mn at 2.12 Å, 2 Na at 2.34–2.43 Å
O ×2 at 0.4345 0.3272 0.3632; neighbours 1 P at 1.53 Å, 1 Mn at 2.13 Å, 3 Na at 2.53–2.80 Å
O ×2 at 0.0791 0.3258 0.8439; neighbours 1 P at 1.54 Å, 1 Li at 2.02 Å, 1 Mn at 2.14 Å, 2 Na at 2.37–3.01 Å
O ×2 at 0.4470 0.3207 0.8598; neighbours 1 P at 1.54 Å, 1 Mn at 2.13 Å, 3 Na at 2.49–2.80 Å
O ×2 at 0.2347 0.4247 0.5560; neighbours 1 P at 1.55 Å, 1 Li at 1.99 Å, 1 Mn at 2.12 Å, 1 Na at 2.44 Å
O ×2 at 0.7723 0.4234 0.6507; neighbours 1 P at 1.54 Å, 1 Li at 2.15 Å, 1 Mn at 2.17 Å, 1 Na at 2.37 Å
O ×2 at 0.2411 0.4293 0.0459; neighbours 1 P at 1.55 Å, 1 Mn at 2.10 Å, 2 Na at 2.38–2.42 Å
O ×2 at 0.7430 0.4257 0.1648; neighbours 1 P at 1.53 Å, 1 Mn at 2.15 Å, 2 Na at 2.27–2.29 Å
Volume 299.9 Å³ per formula unit, formation energy -5759 kJ/mol

* * *

Crystal structures (computed, ±5 kJ/mol per atom)

### Ca2CuAlAs3O19
Space group P1 (No. 1), 52 atoms in the conventional cell
Cell: a = 5.743 Å, b = 9.998 Å, c = 12.991 Å, α = 96.69 °, β = 100.30 °, γ = 100.83 °
Ca ×1 at 0.7942 0.9203 0.8078; neighbours 8 O at 2.33–2.93 Å
Ca ×1 at 0.2055 0.0796 0.1921; neighbours 8 O at 2.33–2.93 Å
Ca ×1 at 0.5396 0.5196 0.8189; neighbours 7 O at 2.31–2.76 Å
Ca ×1 at 0.4603 0.4802 0.1808; neighbours 7 O at 2.31–2.76 Å
Al ×1 at 0.5000 1.0000 1.0000; neighbours 6 O at 1.84–2.01 Å
Al ×1 at 0.9999 0.5000 0.9999; neighbours 6 O at 1.84–2.04 Å
Cu ×1 at 0.6886 0.2245 0.8711; neighbours 4 O at 1.81–1.84 Å
Cu ×1 at 0.3112 0.7754 0.1287; neighbours 4 O at 1.81–1.84 Å
As ×1 at 0.2271 0.2371 0.9424; neighbours 4 O at 1.67–1.69 Å